Monday, August 19, 2024

Quick, pls read this after letter from papa or REaD TO PiOTR

Pasted in at this point: a data listing
'''
Crystal structure (computed, from a machine-learned potential, ±0.03 eV/atom)

CdCl2
Space group P-4m2 (No. 115), 3 atoms in the conventional cell
Cell: a = 4.030 Å, c = 5.100 Å
Cd ×1 at 0.0000 0.0000 0.0000
Cl ×2 at 0.5000 0.0000 0.7210
Volume 82.8 Å³ per formula unit, formation energy −1.276 eV/atom

* * *

Crystal structures (±0.05 eV/atom)

CdCl2
Space group P-3m1 (No. 164), 3 atoms in the conventional cell
Cell: a = 3.816 Å, c = 5.778 Å
Cd ×1 at 0.0000 0.0000 0.0000; neighbours 6 Cl at 2.62 Å
Cl ×2 at 0.3333 0.6667 0.2460; neighbours 3 Cd at 2.62 Å
Volume 72.9 Å³ per formula unit, formation energy −1.362 eV/atom
Same arrangement of atoms: VCl2, HfS2, Nb2N, CdI2

CsCdCl3
Space group P6_3/mmc (No. 194), 30 atoms in the conventional cell
Cell: a = 7.344 Å, c = 18.309 Å
Cs ×4 at 0.6667 0.3333 0.5865; neighbours 12 Cl at 3.67–3.75 Å
Cs ×2 at 0.0000 0.0000 0.7500; neighbours 12 Cl at 3.67–3.73 Å
Cd ×4 at 0.3333 0.6667 0.8389; neighbours 6 Cl at 2.58–2.63 Å
Cd ×2 at 0.0000 0.0000 0.0000; neighbours 6 Cl at 2.59 Å
Cl ×12 at 0.1658 0.3316 0.5819; neighbours 2 Cd at 2.58 Å, 4 Cs at 3.67–3.75 Å
Cl ×6 at 0.4953 0.5047 0.7500; neighbours 2 Cd at 2.63 Å, 4 Cs at 3.67–3.70 Å
Volume 142.5 Å³ per formula unit, formation energy −1.807 eV/atom
Same arrangement of atoms: Na3IO, RbZnF3, RbMgH3, RbCoF3

CdCuH8Cl4O4
Space group P-1 (No. 2), 18 atoms in the conventional cell
Cell: a = 3.840 Å, b = 7.042 Å, c = 8.638 Å, α = 87.86 °, β = 82.86 °, γ = 74.93 °
Cd ×1 at 0.0000 0.0000 0.5000; neighbours 6 Cl at 2.58–2.65 Å
Cu ×1 at 0.5000 0.0000 0.0000; neighbours 2 O at 1.93 Å, 4 Cl at 2.32–2.84 Å
H ×2 at 0.1497 0.3349 0.1123; neighbours 1 O at 0.98 Å
H ×2 at 0.2180 0.4301 0.6993; neighbours 1 O at 0.97 Å
H ×2 at 0.3507 0.3576 0.9453; neighbours 1 O at 0.98 Å
H ×2 at 0.3884 0.5893 0.7478; neighbours 1 O at 0.97 Å
Cl ×2 at 0.0642 0.9442 0.1945; neighbours 2 Cu at 2.32–2.84 Å, 1 Cd at 2.65 Å
Cl ×2 at 0.3753 0.2572 0.4716; neighbours 2 Cd at 2.58–2.64 Å
O ×2 at 0.3708 0.2787 0.0419; neighbours 2 H at 0.98 Å, 1 Cu at 1.93 Å
O ×2 at 0.2329 0.5061 0.7886; neighbours 2 H at 0.97 Å
Volume 223.8 Å³ per formula unit, formation energy −1.112 eV/atom

CdHCl3
Space group Pm-3m (No. 221), 5 atoms in the conventional cell
Cell: a = 5.044 Å
Cd ×1 at 0.5000 0.5000 0.5000; neighbours 6 Cl at 2.52 Å
H ×1 at 0.0000 0.0000 0.0000
Cl ×3 at 0.0000 0.5000 0.5000; neighbours 2 Cd at 2.52 Å
Volume 128.3 Å³ per formula unit, formation energy 0.082 eV/atom
'''

 408191647 MT AB. To Piotr. Where confusion elsewhere what question what answer yet available years ago now in a summary pointed was delivered by my biz special courier today per what discovered at loc you and I had lived; apologetics not to this hour. This regarding how and whether and to what grounds (Heidegger) and to what futures, this now with a tiny stake by myself at that house did reach response after sending, the item precarious still, so the word of country now to our view as relevant. If friendship be stricken between powers of all kinds, how should we know before the urgencies and importances rended upon us as humans in being; and how ourselves to know ourselves anew, to the letter proposed another human only, or like a younger and an older, or like these whom beside one another beheld here the question under the Creator our own types do examine in privilege… My holla was heard this time and that time, that no reply did come from you worried myself as not a small but he who does followed, and by my love and hope not any other senior to both you and I. And at this very hour they are both waking up for a car ride promised. 

yet classified, due exceptional event amidst others like and not quite like this item (a doctor whom was colleague in one and more cases); An Excerpt

 from Case notes:

-job position s in a confinement condition   the advancement  much   ; council to consider   in comparatory such [range of planned for employment and or contract] such [application and issue status] (but too what in place countering [with malintent as class under examination] As much more difficult-   . For his work at multiple employment and at review of pre-existent local social conditions arrangement, processes from proceedings illustrative, contents specific and general in work, proven and other employed, paperwork to be requested for recognition and compensation, testimony as expected from higher court authorities, diplomatic and other professional background, future statement .   To reach printout : -Records ,counteringHarrassment and ToActAsREFerence, , 

,risksmanagementWhereso ) (proceedings under generic word of “approval”- “current” probabilities under *what questions in context *what concealed risks *what earlier understood as countering ultimate from higher issue-goal, ‘approval’?$? ..)   [this note by this line is written specific to an individual with whom the author has not only corresponded with at length multiple times and also worked together with on a particular case where expertise was amply demonstrated in outcome however the possibility to correspond concerning how to produce collaboratively statements and other written records simply by circumstances delayed (2022) .20240819]